# To do
Write out the line further down that has "(computed, ±0.03".

# Input
'''
CrTiO3 polymorphs (computed, ±0.8 kcal/mol)

A) Pna2_1, 51.9 Å³ per formula unit, energy above the lowest 0.0 kcal/mol
   Ti: 6 O at 1.83–2.43 Å
   Cr: 6 O at 2.04–2.55 Å
   O: 2 Ti at 1.83–2.43 Å, 2 Cr at 2.04–2.55 Å
B) P1, 52.6 Å³ per formula unit, energy above the lowest 3.8 kcal/mol
   Ti: 6 O at 1.81–2.49 Å
   Cr: 6 O at 1.93–2.45 Å
   O: 1 to 3 Ti at 1.81–2.49 Å, 2 Cr at 1.93–2.45 Å

* * *

CrV2O6 polymorphs (±6 kJ/mol)

A) C2, 114.3 Å³ per formula unit, energy above the lowest 0.0 kJ/mol
   V: 4 to 5 O at 1.66–2.16 Å
   Cr: 6 O at 1.92–2.02 Å
   O: 1 to 2 V at 1.66–2.16 Å, 0 to 2 Cr at 1.92–2.02 Å

B) P-1, 114.0 Å³ per formula unit, energy above the lowest 5.2 kJ/mol
   V: 4 to 5 O at 1.67–2.21 Å
   Cr: 6 O at 1.93–2.02 Å
   O: 1 to 2 V at 1.67–2.21 Å, 0 to 2 Cr at 1.93–2.02 Å

* * *

CrV3O8 polymorphs (±1.9 kcal/mol)

1) Cm, 135.8 Å³ per formula unit, energy above the lowest 0.0 kcal/mol
   V: 6 O at 1.63–2.33 Å
   Cr: 6 O at 1.92–2.01 Å
   O: 1 to 3 V at 1.63–2.33 Å, 0 to 2 Cr at 1.92–2.01 Å
2) P1, 118.1 Å³ per formula unit, energy above the lowest 2.6 kcal/mol
   V: 6 O at 1.74–2.10 Å, 0 to 1 V at 2.86 Å
   Cr: 6 O at 1.93–2.00 Å
   O: 2 to 3 V at 1.74–2.10 Å, 0 to 1 Cr at 1.93–2.00 Å
3) P1, 136.2 Å³ per formula unit, energy above the lowest 45.3 kcal/mol
   V: 6 O at 1.70–2.38 Å, 1 to 2 V at 2.85 Å
   Cr: 6 O at 1.94–2.02 Å
   O: 2 to 3 V at 1.70–2.38 Å, 0 to 1 Cr at 1.94–2.02 Å

* * *

CrVH2P2O10 polymorphs (±7 meV/atom)

a) P-1, 162.5 Å³ per formula unit, relative energy 0 meV/atom; a = 5.014 Å, b = 5.172 Å, c = 7.151 Å, α = 110.1 °, β = 106.1 °, γ = 96.9 °
   V: 6 O at 1.80–1.89 Å
   Cr: 6 O at 1.94–1.99 Å
   P: 4 O at 1.50–1.57 Å
   H: 1 O at 0.98 Å
   O: 0 to 1 H at 0.98 Å, 0 to 1 V at 1.80–1.89 Å, 0 to 1 Cr at 1.94–1.99 Å, 0 to 1 P at 1.50–1.57 Å

b) P-1, 163.4 Å³ per formula unit, relative energy 15 meV/atom; a = 5.118 Å, b = 5.127 Å, c = 7.103 Å, α = 107.8 °, β = 105.8 °, γ = 100.5 °
   V: 6 O at 1.85–1.94 Å
   Cr: 6 O at 1.87–1.91 Å
   P: 4 O at 1.52–1.54 Å
   H: 1 O at 0.98 Å
   O: 0 to 1 H at 0.98 Å, 0 to 1 Cr at 1.87–1.91 Å, 0 to 1 V at 1.85–1.94 Å, 0 to 1 P at 1.52–1.54 Å

* * *

Crystal structures (computed, ±0.03 eV per atom)

### Mg2Bi3Nb3O14
Space group P1 (No. 1), 22 atoms in the conventional cell
Cell: a = 7.331 Å, b = 7.366 Å, c = 7.382 Å, α = 61.61 °, β = 62.47 °, γ = 61.17 °
Mg ×1 at 0.5829 0.5169 0.4011; neighbours 4 O at 1.96–2.08 Å
Mg ×1 at 0.9931 0.9865 0.0194; neighbours 6 O at 2.02–2.15 Å
Nb ×1 at 0.5022 0.0153 0.9790; neighbours 6 O at 1.84–2.23 Å
Nb ×1 at 0.9910 0.4903 0.9900; neighbours 6 O at 1.80–2.18 Å
Nb ×1 at 0.0134 0.0072 0.5062; neighbours 6 O at 1.80–2.15 Å
Bi ×1 at 0.0053 0.5366 0.4768; neighbours 6 O at 2.20–2.82 Å
Bi ×1 at 0.5351 0.9886 0.4468; neighbours 6 O at 2.11–2.85 Å
Bi ×1 at 0.4464 0.5512 0.0102; neighbours 6 O at 2.10–2.91 Å
O ×1 at 0.6365 0.6440 0.5453; neighbours 1 Mg at 1.96 Å, 3 Bi at 2.11–2.91 Å
O ×1 at 0.3922 0.4448 0.3442; neighbours 1 Mg at 1.97 Å, 3 Bi at 2.10–2.81 Å
O ×1 at 0.0477 0.6784 0.6993; neighbours 2 Nb at 1.90–2.10 Å, 1 Bi at 2.51 Å
O ×1 at 0.6633 0.0515 0.1046; neighbours 1 Nb at 1.97 Å, 1 Mg at 2.06 Å, 1 Bi at 2.14 Å
O ×1 at 0.6753 0.0683 0.6955; neighbours 2 Nb at 1.84–2.15 Å, 1 Bi at 2.85 Å
O ×1 at 0.0882 0.6367 0.1131; neighbours 1 Mg at 2.15 Å, 1 Nb at 2.18 Å, 2 Bi at 2.21–2.27 Å
O ×1 at 0.0629 0.0435 0.7017; neighbours 1 Nb at 1.80 Å, 1 Mg at 2.02 Å
O ×1 at 0.6853 0.6818 0.0782; neighbours 2 Nb at 1.98–2.10 Å, 1 Mg at 2.05 Å, 1 Bi at 2.67 Å
'''

# Result
Crystal structures (computed, ±0.03 eV per atom)